Write out the line below that has "2.67–3.12 Å,".

Crystal structures (computed, ±0.04 eV per atom)

RbNaCaThSi8O20
Space group P-42c (No. 112), 64 atoms in the conventional cell
Cell: a = 7.566 Å, c = 14.632 Å
Rb ×2 at 0.0000 0.0000 0.5000
Na ×2 at 0.5000 0.0000 0.2500
Ca ×2 at 0.0000 0.5000 0.2500
Th ×2 at 0.0000 0.0000 0.2500
Si ×8 at 0.3357 0.2587 0.3907
Si ×8 at 0.7356 0.3389 0.3898
O ×8 at 0.2541 0.4512 0.3617
O ×8 at 0.5437 0.2604 0.3622
O ×8 at 0.3189 0.2422 0.5009
O ×8 at 0.2401 0.1006 0.3413
O ×8 at 0.8941 0.2536 0.3347
Volume 418.8 Å³ per formula unit, formation energy -104.35 eV per formula unit

NaCa3RuO6
Space group R-3c (No. 167), 66 atoms in the conventional cell
Cell: a = 9.185 Å, c = 11.115 Å
Na ×6 at 0.0000 0.0000 0.2500
Ca ×18 at 0.6897 0.6667 0.4167
Ru ×6 at 0.0000 0.0000 0.5000
O ×36 at 0.8115 0.9691 0.4001
Volume 135.4 Å³ per formula unit, formation energy -26.76 eV per formula unit

-----

MgNi4Sb4S4 polymorphs (calculated, machine-learned potential, ±7 meV/atom)

A) R3, 233.9 Å³ per formula unit, energy above the lowest 2 meV/atom
   Mg: 3 S at 2.44 Å
   Ni: 2 to 3 S at 2.27–2.37 Å, 3 Sb at 2.53–2.62 Å
   Sb: 3 Ni at 2.53–2.62 Å, 1 S at 2.60–2.62 Å
   S: 2 to 3 Ni at 2.27–2.37 Å, 0 to 1 Mg at 2.44 Å, 1 Sb at 2.60–2.62 Å
B) P1, 236.1 Å³ per formula unit, energy above the lowest 0 meV/atom
   Mg: 2 S at 2.37 Å, 1 Sb at 2.69 Å
   Ni: 2 to 3 S at 2.22–2.42 Å, 2 to 3 Sb at 2.44–2.67 Å
   Sb: 0 to 1 S at 2.55–2.57 Å, 2 to 3 Ni at 2.44–2.67 Å, 0 to 1 Sb at 3.13 Å, 0 to 1 Mg at 2.69 Å
   S: 2 to 3 Ni at 2.22–2.42 Å, 0 to 1 Sb at 2.55–2.57 Å, 0 to 1 Mg at 2.37 Å

Crystal structures (±5 kJ/mol per atom)

SmNiSb
Space group P-6m2 (No. 187), 3 atoms in the conventional cell
Cell: a = 4.305 Å, c = 4.062 Å
Sm ×1; neighbours 6 Sb at 3.21 Å, 6 Ni at 3.21 Å, 8 Sm at 4.06–4.31 Å
Ni ×1; neighbours 3 Sb at 2.49 Å, 6 Sm at 3.21 Å
Sb ×1; neighbours 3 Ni at 2.49 Å, 6 Sm at 3.21 Å
Volume 65.2 Å³ per formula unit, formation energy -280 kJ/mol
Same arrangement of atoms: CaAgP, TbZnSi, NdCuSi, PrAgSi

---

Ni4Sn3Sb9
Space group Cm (No. 8), 32 atoms in the conventional cell
Cell: a = 12.791 Å, b = 9.141 Å, c = 9.025 Å, β = 134.84 °
Ni ×4; neighbours 4 Sb at 2.52 Å, 2 Sn at 2.55 Å
Ni ×4; neighbours 5 Sb at 2.53 Å, 1 Sn at 2.58 Å
Sn ×2; neighbours 2 Ni at 2.56 Å, 5 Sb at 2.84–3.43 Å, 1 Sn at 2.96 Å
Sn ×2; neighbours 2 Ni at 2.55 Å, 1 Sn at 2.86 Å, 5 Sb at 2.94–3.46 Å
Sn ×2; neighbours 2 Ni at 2.58 Å, 2 Sn at 2.86–2.96 Å, 4 Sb at 3.40–3.45 Å
Sb ×2; neighbours 2 Ni at 2.54 Å, 2 Sn at 2.84–2.94 Å
Sb ×4; neighbours 2 Ni at 2.53 Å, 2 Sb at 2.88–2.99 Å, 1 Sn at 3.41 Å
Sb ×4; neighbours 2 Ni at 2.52 Å, 2 Sb at 2.88–2.97 Å, 2 Sn at 3.40–3.44 Å
Sb ×4; neighbours 2 Ni at 2.53 Å, 2 Sb at 2.92–2.98 Å, 2 Sn at 3.43–3.45 Å
Sb ×4; neighbours 2 Ni at 2.52 Å, 2 Sb at 2.90–2.98 Å, 1 Sn at 3.46 Å
Volume 374.1 Å³ per formula unit, formation energy -277 kJ/mol

Mg6NiSb polymorphs (±7 meV/atom)

A) Pm, 163.6 Å³ per formula unit, relative energy 0 meV/atom
   Mg: 6 Mg at 2.92–3.04 Å, 2 Ni at 3.00–3.12 Å, 2 Sb at 3.16–3.29 Å
   Mg: 1 Ni at 2.67 Å, 8 Mg at 2.97–3.30 Å, 2 Sb at 3.07–3.20 Å
   Mg: 9 Mg at 2.84–3.31 Å, 2 Ni at 3.02 Å, 2 Sb at 3.34 Å
   Mg: 2 Ni at 2.77 Å, 7 Mg at 2.88–3.35 Å, 2 Sb at 2.97 Å
   Mg: 9 Mg at 2.84–3.35 Å, 2 Ni at 2.85 Å
   Mg: 9 Mg at 2.88–3.31 Å, 2 Sb at 2.96 Å
   Ni: 9 Mg at 2.67–3.12 Å, 1 Sb at 2.70 Å
   Sb: 1 Ni at 2.70 Å, 10 Mg at 2.96–3.34 Å
B) Amm2, 164.9 Å³ per formula unit, relative energy 6 meV/atom
   Mg: 1 Ni at 2.62 Å, 8 Mg at 2.98–3.22 Å, 2 Sb at 3.05 Å

   Ni: 9 Mg at 2.67–3.12 Å, 1 Sb at 2.70 Å